~~~
## Reaction enthalpies from bond strengths (calculated, isolated molecules, 298.15 K, bond dissociation enthalpies in kJ/mol, ±2 kJ/mol)

C=CCNC=COC(C)=O + Cl → C=CCNCl + C=COC(C)=O; broken N-C in C=CCNC=COC(C)=O 424, Cl-H in Cl 431; formed N-Cl in C=CCNCl 251, C-H in C=COC(C)=O 477; ΔH 855 - 728 = 127 kJ/mol

CSC(=O)Cc1ccc(C#N)cc1 + BrBr → N#Cc1ccc(Br)cc1 + CSC(=O)CBr; broken C-C in CSC(=O)Cc1ccc(C#N)cc1 410, Br-Br in BrBr 192; formed C-Br in N#Cc1ccc(Br)cc1 342, C-Br in CSC(=O)CBr 259; ΔH 602 - 601 = 1 kJ/mol


# Bond dissociation enthalpies (calculated, gas phase, 298.15 K, machine-learned potential, ±0.5 kcal/mol)

## O=Cc1ccc(Br)cc1

| bond | radicals formed | bond dissociation enthalpy (kcal/mol) |
| --- | --- | --- |
| C-H | O=Cc1[c]cc(Br)cc1 + [H] (hydrogen atom) | 115.1 |
| C-H | O=Cc1c[c]c(Br)cc1 + [H] (hydrogen atom) | 114.2 |
| C-C | [CH]=O (formyl radical) + Brc1cc[c]cc1 | 99.3 |
| C-H | O=[C]c1ccc(Br)cc1 + [H] (hydrogen atom) | 91.1 |
| C-Br | O=Cc1cc[c]cc1 + [Br] (bromine atom) | 81.9 |

## O=NOc1ccc(-c2ccccc2)cc1

| bond | radicals formed | bond dissociation enthalpy (kcal/mol) |
| --- | --- | --- |
| C-C | O=NOc1cc[c]cc1 + [c]1ccccc1 (phenyl radical) | 118.7 |
| C-H | O=NOc1[c]cc(-c2ccccc2)cc1 + [H] (hydrogen atom) | 114.0 |
| C-H | O=NOc1ccc(-c2cc[c]cc2)cc1 + [H] (hydrogen atom) | 113.1 |
| C-H | O=NOc1c[c]c(-c2ccccc2)cc1 + [H] (hydrogen atom) | 112.8 |
| C-H | O=NOc1ccc(-c2c[c]ccc2)cc1 + [H] (hydrogen atom) | 112.7 |
| C-H | O=NOc1ccc(-c2[c]cccc2)cc1 + [H] (hydrogen atom) | 112.5 |
| C-O | [O]N=O + [c]1ccc(-c2ccccc2)cc1 | 73.3 |
| N-O | [N]=O + [O]c1ccc(-c2ccccc2)cc1 | 17.9 |

## O=NOc1ccc(CO)cc1

| bond | radicals formed | bond dissociation enthalpy (kcal/mol) |
| --- | --- | --- |
| C-H | O=NOc1[c]cc(CO)cc1 + [H] (hydrogen atom) | 114.8 |
| C-H | O=NOc1c[c]c(CO)cc1 + [H] (hydrogen atom) | 112.9 |
| O-H | [O]Cc1ccc(ON=O)cc1 + [H] (hydrogen atom) | 105.3 |
| C-C | O=NOc1cc[c]cc1 + [CH2]O | 99.7 |
| C-H | O=NOc1ccc([CH]O)cc1 + [H] (hydrogen atom) | 83.0 |
| C-O | [CH2]c1ccc(ON=O)cc1 + [OH] (hydroxyl radical) | 81.1 |
| C-O | [O]N=O + OCc1cc[c]cc1 | 73.1 |
| N-O | [N]=O + [O]c1ccc(CO)cc1 | 19.2 |

## O=NOc1ccc(O)cc1

| bond | radicals formed | bond dissociation enthalpy (kcal/mol) |
| --- | --- | --- |
| C-H | O=NOc1[c]cc(O)cc1 + [H] (hydrogen atom) | 114.3 |
| C-H | O=NOc1c[c]c(O)cc1 + [H] (hydrogen atom) | 113.5 |
| C-O | O=NOc1cc[c]cc1 + [OH] (hydroxyl radical) | 111.4 |
| O-H | [O]c1ccc(ON=O)cc1 + [H] (hydrogen atom) | 85.9 |
| C-O | [O]N=O + Oc1cc[c]cc1 | 73.2 |
| N-O | [N]=O + [O]c1ccc(O)cc1 | 16.3 |

## O=P(O)(O)c1ccc(F)cc1

| bond | radicals formed | bond dissociation enthalpy (kcal/mol) |
| --- | --- | --- |
| C-F | O=P(O)(O)c1cc[c]cc1 + [F] (fluorine atom) | 126.7 |
| O-P | O=[P](O)c1ccc(F)cc1 + [OH] (hydroxyl radical) | 120.2 |
| C-H | O=P(O)(O)c1c[c]c(F)cc1 + [H] (hydrogen atom) | 115.6 |
| C-H | O=P(O)(O)c1[c]cc(F)cc1 + [H] (hydrogen atom) | 114.7 |
| O-H | [O]P(=O)(O)c1ccc(F)cc1 + [H] (hydrogen atom) | 114.6 |
| C-P | O=[P](O)O + Fc1cc[c]cc1 | 103.8 |

## O=S(=O)(O)Oc1ccc(C(F)(F)F)cc1

| bond | radicals formed | bond dissociation enthalpy (kcal/mol) |
| --- | --- | --- |
| C-F | O=S(=O)(O)Oc1ccc([C](F)F)cc1 + [F] (fluorine atom) | 118.9 |
| C-H | O=S(=O)(O)Oc1[c]cc(C(F)(F)F)cc1 + [H] (hydrogen atom) | 115.6 |
| C-H | O=S(=O)(O)Oc1c[c]c(C(F)(F)F)cc1 + [H] (hydrogen atom) | 114.7 |
| C-C | O=S(=O)(O)Oc1cc[c]cc1 + F[C](F)F | 110.1 |
| O-H | [O]S(=O)(=O)Oc1ccc(C(F)(F)F)cc1 + [H] (hydrogen atom) | 109.3 |
~~~

Write out the line above that has "112.5".

| C-H | O=NOc1ccc(-c2[c]cccc2)cc1 + [H] (hydrogen atom) | 112.5 |

Making Dietary and Lifestyle Changes that Stick


As humans we are physiologically drawn to consistency and many of us are self proclaimed creatures of habit. Our bodies work tirelessly to maintain homeostasis or a biological state of stability. Change in general can bring about feelings of fear; not just of the unknown but also of failure. Changes in dietary patterns might prove to be even more difficult as our dietary preferences and habits are often picked up from parents or family members at a very young age. These habits and preferences soon become subconscious or automatic as we act upon these habits several times a day and every day of our life! This blog post contains 8 steps to making a change in your diet or lifestyle that will stick. 

1. Don't forget the “WHY” before your try to remove or add the “WHAT”.


Always ensure you have done all of your research before making any lifestyle and dietary changes. There are many changes you can make that are well known to positively benefit your health. Take smoking for example: It is well known that if one stops smoking it will positively benefit their health. If you are looking to make a change and stick to it do your research and make sure you know those exact positive benefits you will be rewarded with if you quit smoking or sugar or whatever it is you are looking to accomplish. Make sure you are also aware of the negative impacts you will incur if no change is made. Some of us are more motivated by reward: "I will have better energy if I cut sugar from my diet". Other are motivated by fear or consequences: "If I do not change my sugar eating habits I am on the road to developing type 2 diabetes". Either way ensure you are educated on each side of the fence to fully ground and solidfy in your brain your decision to make a change. Write down the reasons why you wish to do so and refer to them at times when you want to forget. 

2. If not THIS then WHAT?

If you are looking to make any lifestyle changes ESPECIALLY a dietary change make sure you have reasonable substitutions. Instead of deciding one day to remove wheat from your diet when you typically would enjoy it several times per day; focus your energy first on finding alternative you can use in place of wheat/gluten. Most of us have difficulty making changes in general. Imagine changing something that you do several times a day and that you have done your entire life.  Our eating habits are often ingrained in our brain and are second nature. This can be a hard thing to change so ensure you are prepared for this. What will you eat instead of sugar? What will you do instead of smoking? Grocery shop and strategise how you will successfully make this change. 

3. Find out what motivates you most. 


Some are internally motivated in that they are motivated to make changes that will result in more energy to do the things they love or to feel confident or prevent IBS/IBS flairs that can affect their daily life. Others might be motivated externally in that what drives them to be healthy or have more energy is the ability to care for their children or spend time with their loved ones. Many are a combination of the two. Write down what motivates you to make changes and refer back to your reasons when changes seem to difficult to carry on with. 

4. Be realistic and start small. 

Start with small goals or even big goals but with small lengths of time to build up confidence and work your way up. If you have never followed any specific diet or elimination protocol in your life; deciding to remove all processed food from your diet going from one day to the next might pose a challenge. Instead focus on one thing such as a particular food or chemical or ingredient you want to avoid and set a short timeline that does not seem too overwhelming. Once you meet your desired goal you have the option of continuing and the satisfaction of meeting your goals and expectations. 

5. Track or rate symptoms.

Some of us are more intuned with our body's and can sense change but even then we are likely not subjective enough to have gathered data to confirm our suspicions. I always recommend assessing and rating current symptoms before making any dietary or lifestyle changes and perhaps measuring half way through or 2-3 weeks in and a good 6 weeks into making any changes. Keep in mind these changes or improvements we are likely to see over 6 weeks are happening so slowly that we likely do not notice them. Not too mention we are often "too close to the source" to recognize the changes and sometimes need some external insight to bring these improvements to our attention. Another important point is that sometimes we do notice or experience improvements in our health but do not correlate that it is because of the changes we made and we tend to consider is coincidence. Changes in the diet can lead to many improvements ranging from improvements in digestion, increased immune function, improved skin quality, decrease headaches, decreased joint pain and the list goes on. Ensure you are tracking and rating your symptoms (number from 1-4 or mild to extreme) before making changes and certainly by 4-6 weeks in. Email me to get a Medical Symptom Questionnaire or MSQ that covers questions literally from "head to toe" and can be used to track and rate symptoms. Once we are better able to see how these changes positively affect our well being this can be such a powerful motivational tool and sense of purpose and reaffirms our original goals and decision to change.  

6. Set specific goals and ensure measures for accountability.

The more specific you are about your goals and intentions the more likely you are to be successful. Setting specific such as steps to achieving your goals and time lengths or dates you would like to have achieved this goal by will help you better achieve your goals. Also try visualizing yourself achieve these goals. What will your life be like? How will you feel? What will be different? Creating connections with your goals and the steps you will take helps you make these goals a reality. Once you have set your goals and the specific surrounding them be sure you put into action a measure for accountability. Maybe you decide to track your intake daily or track your symptoms daily or weekly. Perhaps you schedule meetings with your Nutritionist or Dietitian or your Fitness Trainer to help keep you accountable or motivated. You might also consider setting goals or setting up a program with friends or family and using that support to keep you motivated and accountable.  

7. Congratulate yourself on any and all victories. 


You have worked hard and likely have made some difficult changes. You deserve to be rewarded for doing so. Make yourself a reward system and configure it into your goals so you have something to look forward to. Rewards should ideally be non food related but something we genuinely enjoy doing. Examples might be booking yourself a massage or facial or maybe going golfing or maybe just asking your significant other to take the kids to an activity so you can have time for yourself. Consider also compiling a "victory list" of all the improvements you have seen in yourself since making a change and use this to keep you motivated and to remind you of why you chose to continue to put in hard work. 

8. Strive for improvement not perfection. 

Accept that you are not perfect and in fact no one is perfect. Your flaws and yes even what your perceive as failures or short comings are what help you grow and learn. Consider failure only occurring when you stop trying. Every breath is a second chance to start a new. When it come to making dietary changes try not to let one meal derail you. We have several opportunities in the day to start over and can start fresh at your next meal or snack with the goal your had originally intended. 

Lindsay Reno